1. The crescent of good fortune rose from the horizon of victory,
And the lightning of glory flashed from the banner of pride.
١. تَبدّى هِلالُ السَعدِ مِن مَطلَعِ النَصرِ
وَلاحَت بُروقُ المَجدِ مِن عَلَمِ الفَخرِ
2. With ambitions the earth became their burial ground,
And from an army led by the guide of triumph.
٢. فَمِن هِمَمٍ أَضحى الثُريّا لَها ثرىً
وَمِن عَسكَرٍ يَقتادُهُ رائِدُ النَصرِ
3. The stance of earth's kings from their dominance,
Is like the stance of rescued birds from the claws of a falcon.
٣. مَقامُ مُلوكِ الأَرضِ مِن سَطَواتِهِ
مَقام بُغاثِ الطَيرِ مِن مِخلَبِ الصَقرِ
4. Their gazes are fixed towards His Majesty,
Bowing to the brows beneath the grip of coercion.
٤. فَهُم شاخِصو الأَبصارِ نَحوَ جَلالِهِ
يَخِرّونَ لِلأذقانِ تَحتَ يَدِ القَهرِ
5. Whoever was not reached by its darkness,
It delivered him, before it, to the darkness of panic.
٥. فَمن لم يَنَلهُ فَيلَقٌ مِن كُماتِهِ
أحَلَّ بِهِ مِن قَبلِهِ فَيلَقُ الذُعرِ
6. So they have no station except the belly of beasts,
Or the nests of birds, other than repenting.
٦. فَما دونَ أن يُعطوا الإِنابَةَ مَنزِلٌ
لَهُم غَيرَ بَطنِ الوَحشِ أَو حَوصَلِ الطَيرِ
7. Leaving them fallen at every slope,
Intoxicated with cups of death, not wine.
٧. وَتَركُهُمُ صَرعى بِكُلِّ تَنوفَةٍ
سُكارى بِكاساتِ المَنِيَّةِ لا الخَمرِ
8. How the sword of revenge felled the Romans' west,
And the raider of killing and captivity revolved around them.
٨. فَكَم فلَّ غَربَ الروم سيفُ انتِقامِهِ
وَطافَ عَلَيهِم طائِفُ القَتلِ وَالأسرِ
9. How it clothed the heroes in the ferocity of battle,
Corpses woven from seasoned brown spear wood.
٩. وَكَم سَربَلَ الأَبطالَ في حَومَةِ الوَغى
مَجاسِدُ مِن نَسجِ المُثَقَّفَةِ السُمرِ
10. Every young gazelle wept for them,
Shedding copious red tears over them.
١٠. فَناحَت عَلَيهِم كُلُّ غَيداءَ طَفلَةٍ
تُفيضُ عَلَيهِم واكِفَ الأَدمُعِ الحمرِ
11. Did the endeavor of the blacks fail, or was their view misguided?
Or did they, in their claim, resist the storm of coercion?
١١. فَهَل خابَ سَعيُ السودِ أَو فالَ رَأيُها
وَهَل قاوَمَت في زَعمِها عاصِفَ القَسرِ
12. They lived an era, grazing like the docile, and forgot
The consequences of what the knocker of time brings.
١٢. رَعَوا حِقبَةً رَعيَ الهُدونِ وَأغفَلوا
عَواقِبَ ما يَأتي بِهِ طارِقُ الدَهرِ
13. They were not wary until the vanguards of an army approached,
Agitating the lion of the forest with blood-stained victory.
١٣. فَما راعَهُم إِلّا طَلائِعُ عَسكَرٍ
تُزَجّي بِأُسدِ الغابِ دامِيَةَ الظُفرِ
14. Pitch darkness upon them, the night testifies it is the night,
And the darkness within which the potted plants blossomed.
١٤. عَلَيهِم قَتامٌ يَشهَدُ اللَيلُ أَنَّهُ
هُوَ اللَيلُ وَالخِرصانُ فيهِ سَنى الزَهرِ
15. Horsemen like flocks of sand grouse with puffed up chests,
Would reach the horizon if it were the range of an eagle.
١٥. وَجُردٍ كَأسرابِ القَطا ضُمَّرِ الحَشا
يَنَلنَ المَدى لَو أَنَّهُ قُنَّةُ النَسرِ
16. Girded with dripping burdahs as if they are
The outstretched wings of rain drops.
١٦. تُشَدُّ بِزَغفٍ مُسبَلاتٍ كَأَنَّها
مُسَرَّدَةُ الأَرجاءِ مِن نُقَطِ القَطرِ
17. How many flags whose shades covered them as if they are
Molted eagle feathers bent into breaking.
١٧. فَكَم رايَةٍ قَد ظَلَّلَتها كَأَنَّها
قُدامى عُقابٍ قَد ثَنَتها إِلى الكَسرِ
18. The Victorious One steadies them, so they are clouds
Raining generosity with flood from its abundance.
١٨. يُسَدِّدُها المَنصورُ فَهيَ سَحائِبٌ
تَجودُ العِدى بِالحَتفِ مِن وَبلِها الغَمرِ
19. Nothing of His might except His forbearance,
Let alone the He who accepts repentance and excuses.
١٩. فَلا وَزَرٌ مِن بَأسِهِ غَيرُ حِلمِهِ
فَناهيكَ مِنهُ قابِلَ التَوبِ وَالعُذرِ
20. Let alone the smoothness of forehead as if
Its radiance was borrowed from the full moon's radiance,
٢٠. وَناهيكَ مِن طَلقِ الجَبينِ كَأَنَّما
أَسِرَّتُهُ مِنها استُعيرَ سَنى البَدرِ
21. To a nature - if its diffusion were of perfume,
Then fine perfume would never have belonged to flowers.
٢١. إِلى خُلُقٍ لَو كانَ لِلطَّيبِ نَشرُها
لَما اِنتَسَبَ الطيبُ الذَكِيُّ إِلى الشِحرِ
22. Such is a nature - Mahdi, Alawite,
Inherited by the honorable family from the honorable.
٢٢. كَذا خُلُقٌ مَهدِيَّةٌ عَلَوِيَّةٌ
تَوارَثَها الغُرُّ الكِرامُ عَنِ الغُرِّ
23. The Mahdi is pleased with you, and his successor acknowledged
What you left of good mention.
٢٣. يَقَرُّ بِكَ المَهدِيُّ عَيناً وَقَبلَهُ ال
وَصِيُّ بِما أَعقَبتَ مِن طيِّبِ الذِكرِ
24. With one who - if he were to shoot two ranks on his fighting day -
The Syrian army's back would be emptied.
٢٤. بِمَن لَو رَمى صِفّينَ يَومَ جِلادِهِ
لَحَلَّت بِجَيشِ الشامِ فاقِرَةُ الظَهرِ
25. So the kingdom of earth be bent, subdued for him,
The far and near will be organized unto the river.
٢٥. لِيَهنِهِ مُلكُ الأَرضِ مَوطودَةً لَهُ
سَيُنتَظَمُ السوسُ القَصيُّ إِلى النَهرِ
26. Nothing beyond Syria's road except a glance,
And nothing beyond Baghdad, Iraq except a wink.
٢٦. فَما دونَ دَربِ الشامِ إِلّا اِلتِفاتَةٌ
وَما دونَ بَغدادِ العِراقِ سِوى فِترِ
27. If enemies attempted to seek refuge there
Then they attempted the impossible of matters.
٢٧. فَإِن حاوَلَ الأَعداءُ مِنها اِعتِصامَها
بِبُعدٍ فَقَد راموا المُحالَ مِنَ الأَمرِ
28. If they took the two seas as residence,
Ruin would always flow behind them.
٢٨. فَلَو أَنَّهُم حَلّو السِماكَينِ مَنزِلاً
لَباتَ الرَدى مِن خَلفِهِم دائِماً يَسري
29. If he descended on the endless sea with resolve,
After it, its billows would turn to rubble.
٢٩. وَلَو نازَلَ البَحرَ المُحيطَ بعَزمَةٍ
لَعادَت يَباباً بَعدَها لُجَجُ البَحرِ
30. Your carpenter is the best of worlds, and you inherited him,
Let alone an inheritance, and let alone a Carpenter!
٣٠. نِجارُكَ خَيرُ العالَمينَ وَرِثتَهُ
فَناهيكَ مِن إرثٍ وَناهيكَ مِن نَجرِ
31. You never ceased to be Victorious,
And through you days continued, clear in bearing good news.
٣١. فَلا زِلتَ مَنصورَ اللِواءِ مُظَفَّراً
وَدامَت بِكَ الأَيّامُ واضِحَةَ البِشرِ
32. No blessing except that receiving it is from you,
No noble deed except that its freshness flows from your palm.
٣٢. فَلا نِعمَةً إِلّا ومِنكُم مَنالُها
وَلا عُرفَ إِلّا مِن نَدى كَفِّكُم يَجري

== To do ==
Which lines further on have "methyl" in them? List them unchanged.

== Input ==
~~~
# Effects of one substituent, computed (gas phase, 298.15 K, ±0.5 kcal/mol)

## Bond dissociation enthalpy

substituent: molecule, product, bond dissociation enthalpy (kcal/mol)
methyl: CCC(=O)Nc1cccc(C(=O)OC)c1, CCC(=O)[N]c1cccc(C(=O)OC)c1 + [H], 97.3
hydroxymethyl: COC(=O)c1cccc(NC(=O)CCO)c1, COC(=O)c1cccc([N]C(=O)CCO)c1 + [H], 97.7
tert-butyl: COC(=O)c1cccc(NC(=O)CC(C)(C)C)c1, COC(=O)c1cccc([N]C(=O)CC(C)(C)C)c1 + [H], 97.9
vinyl: C=CCC(=O)Nc1cccc(C(=O)OC)c1, C=CCC(=O)[N]c1cccc(C(=O)OC)c1 + [H], 98.4
cyclopropyl: COC(=O)c1cccc(NC(=O)CC2CC2)c1, COC(=O)c1cccc([N]C(=O)CC2CC2)c1 + [H], 98.5
mercapto: COC(=O)c1cccc(NC(=O)CS)c1, COC(=O)c1cccc([N]C(=O)CS)c1 + [H], 98.6
methoxycarbonyl: COC(=O)CC(=O)Nc1cccc(C(=O)OC)c1, COC(=O)CC(=O)[N]c1cccc(C(=O)OC)c1 + [H], 99.4
amino: COC(=O)c1cccc(NC(=O)CN)c1, COC(=O)c1cccc([N]C(=O)CN)c1 + [H], 99.6
aminomethyl: COC(=O)c1cccc(NC(=O)CCN)c1, COC(=O)c1cccc([N]C(=O)CCN)c1 + [H], 100.1
ethynyl: C#CCC(=O)Nc1cccc(C(=O)OC)c1, C#CCC(=O)[N]c1cccc(C(=O)OC)c1 + [H], 100.6
methylsulfonyl: COC(=O)c1cccc(NC(=O)CS(C)(=O)=O)c1, COC(=O)c1cccc([N]C(=O)CS(C)(=O)=O)c1 + [H], 101.0
dimethylamino: COC(=O)c1cccc(NC(=O)CN(C)C)c1, COC(=O)c1cccc([N]C(=O)CN(C)C)c1 + [H], 102.5

## Deprotonation enthalpy

substituent: molecule, product, deprotonation enthalpy (kcal/mol)
nitro: C#CC(O)C(=O)C[N+](=O)[O-], C#CC([O-])C(=O)C[N+](=O)[O-], 343.9
4-fluorophenyl: C#CC(O)C(=O)Cc1ccc(F)cc1, C#CC([O-])C(=O)Cc1ccc(F)cc1, 352.0
benzyl: C#CC(O)C(=O)CCc1ccccc1, C#CC([O-])C(=O)CCc1ccccc1, 356.9
propynyl: C#CC(O)C(=O)CC#CC, C#CC([O-])C(=O)CC#CC, 357.1
isopropenyl: C#CC(O)C(=O)CC(=C)C, C#CC([O-])C(=O)CC(=C)C, 358.0
H: C#CC(O)C(C)=O, C#CC([O-])C(C)=O, 360.1

substituent: molecule, product, deprotonation enthalpy (kcal/mol)
methylsulfinyl: COC(CC=O)(OC)S(C)=O, COC([CH-]C=O)(OC)S(C)=O, 348.9
amino: COC(N)(CC=O)OC, COC(N)([CH-]C=O)OC, 353.4
oxiranyl: COC(CC=O)(OC)C1CO1, COC([CH-]C=O)(OC)C1CO1, 356.0
H: COC(CC=O)OC, COC([CH-]C=O)OC, 356.5
isopropenyl: C=C(C)C(CC=O)(OC)OC, C=C(C)C([CH-]C=O)(OC)OC, 356.8
allyl: C=CCC(CC=O)(OC)OC, C=CCC([CH-]C=O)(OC)OC, 357.2

* * *

Conformers, computed (gas phase, atoms numbered as in the SMILES, hydrogens last, ±0.1 kcal/mol)

C/N=C(/CS(C)(=O)=O)S(C)(=O)=O:

conformer: shape | relative energy (kcal/mol)
1: N2-C3-C4-S5 82°; C3-C4-S5-C6 -75°; N2-C3-S9-C10 -71° | 0.00
2: N2-C3-C4-S5 102°; C3-C4-S5-C6 116°; N2-C3-S9-C10 -66° | 0.05
3: N2-C3-C4-S5 -87°; C3-C4-S5-C6 64°; N2-C3-S9-C10 168° | 1.89

C/N=C(/CS(C)(=O)=O)[S@](C)=O:

1: N2-C3-C4-S5 70°; C3-C4-S5-C6 -73°; N2-C3-S9-C10 -87° | 0.00
2: N2-C3-C4-S5 103°; C3-C4-S5-C6 109°; N2-C3-S9-C10 -76° | 0.70
3: N2-C3-C4-S5 78°; C3-C4-S5-C6 165°; N2-C3-S9-C10 -83° | 2.22
4: N2-C3-C4-S5 -77°; C3-C4-S5-C6 76°; N2-C3-S9-C10 -78° | 2.76
5: N2-C3-C4-S5 -84°; C3-C4-S5-C6 -80°; N2-C3-S9-C10 -81° | 2.84

C/N=C(\CS(C)(=O)=O)[S@](C)=O:

1: N2-C3-C4-S5 87°; C3-C4-S5-C6 109°; N2-C3-S9-C10 -61° | 0.00
2: N2-C3-C4-S5 89°; C3-C4-S5-C6 107°; N2-C3-S9-C10 -62° | 0.27
3: N2-C3-C4-S5 -80°; C3-C4-S5-C6 -62°; N2-C3-S9-C10 -73° | 0.58
4: N2-C3-C4-S5 78°; C3-C4-S5-C6 151°; N2-C3-S9-C10 -71° | 0.96

C/N=C(/C[S@](C)=O)C(=O)OC:

1: N2-C3-C4-S5 -112°; C3-C4-S5-C6 57°; N2-C3-C8-O9 39°; C3-C8-O10-C11 -171° | 0.00
2: N2-C3-C4-S5 -111°; C3-C4-S5-C6 62°; N2-C3-C8-O9 -126°; C3-C8-O10-C11 171° | 0.45
3: N2-C3-C4-S5 110°; C3-C4-S5-C6 174°; N2-C3-C8-O9 -40°; C3-C8-O10-C11 171° | 1.52
4: N2-C3-C4-S5 110°; C3-C4-S5-C6 -76°; N2-C3-C8-O9 -35°; C3-C8-O10-C11 177° | 1.55
~~~

== Result ==
methyl: CCC(=O)Nc1cccc(C(=O)OC)c1, CCC(=O)[N]c1cccc(C(=O)OC)c1 + [H], 97.3
hydroxymethyl: COC(=O)c1cccc(NC(=O)CCO)c1, COC(=O)c1cccc([N]C(=O)CCO)c1 + [H], 97.7
aminomethyl: COC(=O)c1cccc(NC(=O)CCN)c1, COC(=O)c1cccc([N]C(=O)CCN)c1 + [H], 100.1
methylsulfonyl: COC(=O)c1cccc(NC(=O)CS(C)(=O)=O)c1, COC(=O)c1cccc([N]C(=O)CS(C)(=O)=O)c1 + [H], 101.0
dimethylamino: COC(=O)c1cccc(NC(=O)CN(C)C)c1, COC(=O)c1cccc([N]C(=O)CN(C)C)c1 + [H], 102.5
methylsulfinyl: COC(CC=O)(OC)S(C)=O, COC([CH-]C=O)(OC)S(C)=O, 348.9